Concerns other than Profit in Business for Students

-- a data listing --
/*
Lowest-energy products of mixtures of solids, 0 K (calculated)

CaI2 + MnI2: no products of lower energy found

EuO + BaO: no products of lower energy found

ErI3 + TaI5: no products of lower energy found

* * *

CaI2 + PdI2: no products of lower energy found
ThCl4 + MoCl6: no products of lower energy found
B2S3 + Bi: no products of lower energy found
HfBr4 + InBr3: no products of lower energy found

* * *

Solid-state reactions, energies at 0 K

3 CaI2 + Ga2O3 -> 3 CaO + 2 GaI3   3.68 ± 0.2 eV
3 BaS + 2 NdCl3 -> 3 BaCl2 + Nd2S3   -2.78 ± 0.3 eV
MgS + ZnBr2 -> MgBr2 + ZnS   -0.59 ± 0.11 eV
2 KI + CaSe -> K2Se + CaI2   2.03 ± 0.18 eV
Mg3N2 + Al2O3 -> 3 MgO + 2 AlN   -3.29 ± 0.3 eV
2 K2O + HfI4 -> 4 KI + HfO2   -12.86 ± 0.18 eV
Ag2O + MgBr2 -> 2 AgBr + MgO   -2.54 ± 0.1 eV
3 CaBr2 + Ga2O3 -> 3 CaO + 2 GaBr3   4.79 ± 0.2 eV
3 Li2S + 2 YBr3 -> 6 LiBr + Y2S3   -2.43 ± 0.4 eV
3 Cs2S + 2 LuF3 -> 6 CsF + Lu2S3   -0.10 ± 0.4 eV

* * *

CdI2 polymorphs (±7 meV/atom)

a) P-3m1, 104.4 Å³ per formula unit, energy above the lowest 0 meV/atom
   Cd: 6 I at 2.97 Å
   I: 3 Cd at 2.97 Å

b) P3m1, 104.7 Å³ per formula unit, energy above the lowest 0 meV/atom
   Cd: 6 I at 2.97 Å
   I: 3 Cd at 2.97 Å

c) P6_3mc, 104.7 Å³ per formula unit, energy above the lowest 0 meV/atom
   Cd: 6 I at 2.97 Å
   I: 3 Cd at 2.97 Å

-----

## Crystal structures (computed, machine-learned potential, ±5 kJ/mol per atom)

### SrLaMnTaO6
Space group Pc (No. 7), 20 atoms in the conventional cell
Cell: a = 5.654 Å, b = 5.771 Å, c = 9.806 Å, β = 125.12 °
Sr ×2 at 0.2566 0.7867 0.2494; neighbours 10 O at 2.48–3.29 Å
La ×2 at 0.7361 0.2998 0.2469; neighbours 10 O at 2.39–3.37 Å
Ta ×2 at 0.9989 0.2457 0.9994; neighbours 6 O at 1.97–2.00 Å
Mn ×2 at 0.4976 0.2451 0.4989; neighbours 6 O at 2.15–2.19 Å
O ×2 at 0.8352 0.2780 0.7607; neighbours 1 Ta at 1.97 Å, 1 Mn at 2.15 Å, 2 Sr at 2.48–3.23 Å, 2 La at 2.49–3.37 Å
O ×2 at 0.2483 0.5212 0.0454; neighbours 1 Ta at 2.00 Å, 1 Mn at 2.18 Å, 1 Sr at 2.50 Å, 2 La at 2.62–2.88 Å
O ×2 at 0.6863 0.5487 0.4621; neighbours 1 Ta at 1.98 Å, 1 Mn at 2.19 Å, 1 Sr at 2.51 Å, 2 La at 2.70–2.78 Å
O ×2 at 0.3316 0.0565 0.0464; neighbours 1 Ta at 1.99 Å, 1 Mn at 2.15 Å, 1 La at 2.43 Å, 2 Sr at 2.75–2.84 Å
O ×2 at 0.7646 0.0381 0.4516; neighbours 1 Ta at 1.99 Å, 1 Mn at 2.17 Å, 1 La at 2.44 Å, 2 Sr at 2.78–2.82 Å
O ×2 at 0.1447 0.7747 0.7391; neighbours 1 Ta at 2.00 Å, 1 Mn at 2.15 Å, 2 La at 2.39–3.33 Å, 2 Sr at 2.60–3.29 Å
Volume 130.9 Å³ per formula unit, formation energy -3128 kJ/mol

### MgCo3C
Space group Pm-3m (No. 221), 5 atoms in the conventional cell
Cell: a = 3.781 Å
Mg ×1 at 0.5000 0.5000 0.5000; neighbours 12 Co at 2.67 Å
Co ×3 at 0.5000 0.0000 0.0000; neighbours 2 C at 1.89 Å, 4 Mg at 2.67 Å, 8 Co at 2.67 Å
C ×1 at 0.0000 0.0000 0.0000; neighbours 6 Co at 1.89 Å
Volume 54.0 Å³ per formula unit, formation energy -26 kJ/mol

### Li2FeF4
Space group P4/m (No. 83), 14 atoms in the conventional cell
Cell: a = 7.563 Å, c = 3.286 Å
Li ×4 at 0.2204 0.7344 0.0000; neighbours 4 F at 1.83–2.10 Å
Fe ×2 at 0.5000 0.0000 0.5000; neighbours 6 F at 1.96–2.13 Å
F ×4 at 0.3282 0.9503 0.0000; neighbours 2 Li at 1.83–2.10 Å, 2 Fe at 2.13 Å
F ×4 at 0.3737 0.2261 0.5000; neighbours 2 Li at 1.84 Å, 1 Fe at 1.96 Å
Volume 94.0 Å³ per formula unit, formation energy -1891 kJ/mol

### Fe7VP12O48
Space group P1 (No. 1), 68 atoms in the conventional cell
Cell: a = 8.568 Å, b = 8.603 Å, c = 11.949 Å, α = 89.75 °, β = 89.97 °, γ = 89.12 °
V: neighbours 6 O at 1.75–2.00 Å
*/

Taking concerns over sustainability is becoming more important than ever

In 2022, MBA schools offer more than business education in their curriculum. This is because profit in Business is not only an MBA student’s concern, further broadening the student’s abilities outside their expertise. Interestingly, over one-third of MBA students in Kellogg School of Management at Northwestern University in Illinois participated to take more than three elective units within the social impact discipline. From that group, over 80 percent of the students joined a relevant student club associated with social impact. The Director of Social Impact at Kellogg School explains the explosion of students with a genuine interest in social impact. “There has been a substantial increase of students participating to make a better impact on our society. It could be something like starting up a non-profit venture or a board to adjust the appropriate investment for the relevant organizations.” 

Kellogg school of management at northwestern university, located in Evanston, Illinois.

## Relaxed crystal structures (computed, ±0.9 kcal/mol per atom)

Ca2TiO4
Space group I4/mmm (No. 139), 14 atoms in the conventional cell
Cell: a = 3.804 Å, c = 11.889 Å
Ca ×4; neighbours 9 O at 2.25–2.70 Å
Ti ×2; neighbours 6 O at 1.90–1.96 Å
O ×4; neighbours 2 Ti at 1.90 Å, 4 Ca at 2.58 Å
O ×4; neighbours 1 Ti at 1.96 Å, 5 Ca at 2.25–2.70 Å
Volume 86.0 Å³ per formula unit, formation energy -544 kcal/mol
Same arrangement of atoms: Ba2ZrO4, K2ZnF4, Sr2IrO4, Ca2GeO4

---

CaTi4O8
Space group Cm (No. 8), 26 atoms in the conventional cell
Cell: a = 13.868 Å, b = 2.995 Å, c = 9.303 Å, β = 129.91 °
Ca ×2; neighbours 7 O at 2.30–2.89 Å
Ti ×2; neighbours 6 O at 1.93–2.06 Å
Ti ×2; neighbours 6 O at 1.92–2.14 Å
Ti ×2; neighbours 6 O at 1.88–2.03 Å
Ti ×2; neighbours 6 O at 1.94–2.09 Å
O ×2; neighbours 3 Ti at 1.88–1.97 Å
O ×2; neighbours 3 Ti at 1.93–2.03 Å, 1 Ca at 2.69 Å
O ×2; neighbours 3 Ti at 1.94–2.00 Å, 1 Ca at 2.81 Å
O ×2; neighbours 3 Ti at 1.96–1.98 Å, 1 Ca at 2.89 Å
O ×2; neighbours 3 Ti at 1.94–1.99 Å
O ×2; neighbours 3 Ti at 2.01–2.14 Å, 2 Ca at 2.30 Å
O ×2; neighbours 3 Ti at 2.06–2.09 Å, 2 Ca at 2.33 Å
O ×2; neighbours 3 Ti at 1.92–1.99 Å
Volume 148.2 Å³ per formula unit, formation energy -952 kcal/mol

---

CaTiO2
Space group P1 (No. 1), 16 atoms in the conventional cell
Cell: a = 3.508 Å, b = 8.439 Å, c = 9.709 Å, α = 78.10 °, β = 79.62 °, γ = 89.87 °
Ca ×1; neighbours 5 O at 2.30–2.97 Å
Ca ×1; neighbours 4 O at 2.31–2.55 Å
Ca ×1; neighbours 2 O at 2.26 Å
Ca ×1; neighbours 6 O at 2.28–2.46 Å
Ti ×1; neighbours 4 O at 1.92–2.03 Å
Ti ×1; neighbours 5 O at 2.00–2.15 Å
Ti ×1; neighbours 3 O at 1.80–1.89 Å
Ti ×1; neighbours 5 O at 1.88–2.11 Å
O ×1; neighbours 2 Ti at 1.86–2.11 Å, 2 Ca at 2.31 Å
O ×1; neighbours 2 Ti at 1.88–1.92 Å, 1 Ca at 2.37 Å
O ×1; neighbours 3 Ti at 2.00–2.03 Å, 1 Ca at 2.45 Å
O ×1; neighbours 3 Ti at 1.92–2.01 Å, 1 Ca at 2.30 Å
O ×1; neighbours 2 Ti at 1.92–1.97 Å, 4 Ca at 2.51–2.97 Å
O ×1; neighbours 2 Ti at 1.89–2.15 Å, 2 Ca at 2.26 Å
O ×1; neighbours 1 Ti at 2.03 Å, 4 Ca at 2.35–2.46 Å
O ×1; neighbours 2 Ti at 1.80–2.06 Å, 2 Ca at 2.28 Å
Volume 69.1 Å³ per formula unit, formation energy -242 kcal/mol

---

CaTi2O4
Space group P1 (No. 1), 42 atoms in the conventional cell
Cell: a = 6.229 Å, b = 6.281 Å, c = 15.402 Å, α = 88.93 °, β = 89.17 °, γ = 60.50 °
Ca ×1; neighbours 4 O at 2.17–2.23 Å
Ca ×1; neighbours 4 O at 2.16–2.19 Å
Ca ×1; neighbours 6 O at 2.26–2.36 Å
Ca ×1; neighbours 4 O at 2.18–2.21 Å
Ca ×1; neighbours 4 O at 2.19–2.23 Å
Ca ×1; neighbours 4 O at 2.19–2.23 Å
Ti ×1; neighbours 6 O at 1.95–2.25 Å
Ti ×1; neighbours 6 O at 1.95–2.24 Å
Ti ×1; neighbours 6 O at 1.98–2.13 Å
Ti ×1; neighbours 6 O at 1.95–2.27 Å
Ti ×1; neighbours 6 O at 1.99–2.12 Å
Ti ×1; neighbours 6 O at 2.00–2.12 Å
Ti ×1; neighbours 6 O at 1.97–2.17 Å
Ti ×1; neighbours 6 O at 1.98–2.13 Å
Ti ×1; neighbours 6 O at 1.97–2.19 Å
Ti ×1; neighbours 6 O at 1.97–2.12 Å
Ti ×1; neighbours 6 O at 1.98–2.23 Å
Ti ×1; neighbours 4 O at 1.93–2.02 Å
O ×1; neighbours 2 Ti at 1.95–2.09 Å, 2 Ca at 2.17–2.27 Å
O ×1; neighbours 3 Ti at 2.07 Å, 1 Ca at 2.16 Å
O ×1; neighbours 2 Ti at 1.95–2.08 Å, 2 Ca at 2.18–2.26 Å
O ×1; neighbours 2 Ti at 1.95–2.07 Å, 2 Ca at 2.17–2.27 Å
O ×1; neighbours 3 Ti at 1.98–2.11 Å, 1 Ca at 2.19 Å
O ×1; neighbours 3 Ti at 1.98–2.12 Å, 1 Ca at 2.18 Å
O ×1; neighbours 3 Ti at 2.01–2.16 Å, 1 Ca at 2.21 Å
O ×1; neighbours 4 Ti at 1.95–2.27 Å
O ×1; neighbours 3 Ti at 1.99–2.10 Å, 1 Ca at 2.19 Å

This trend isn’t limited to Kellogg School itself, but across the US and European countries. “Broad but shared interest,” Tensie Whelan, a director of the Center for Sustainable Business in Stern School of Business at New York University, raised a point on why student involvement is becoming more rapid. “Apart from the business point of view, everyone in the society or students in our school are concerned about the social matters like everyone else. It could be a more urgent matter like climate change to a long systematic problem, such as racism and inequity. She continues, “As a business student, they view business as one of the most important tools in which students can contribute to both the problem, solutions, and students who want to create the solutions for it.” 

-- calculated results --
<<<
Relaxed crystal structures (calculated, from a machine-learned potential, ±1.2 kcal/mol per atom)

MgSi
Space group P2_1/m (No. 11), 12 atoms in the conventional cell
Cell: a = 5.180 Å, b = 3.608 Å, c = 12.177 Å, β = 98.07 °
Mg ×2 at 0.2459 0.7500 0.5566
Mg ×2 at 0.0724 0.7500 0.8891
Mg ×2 at 0.4617 0.7500 0.2221
Si ×2 at 0.2353 0.2500 0.3745
Si ×2 at 0.6034 0.7500 0.9605
Si ×2 at 0.0209 0.2500 0.7087
Volume 37.6 Å³ per formula unit, formation energy -2 kcal/mol

Mg5Si6
Space group P1 (No. 1), 22 atoms in the conventional cell
Cell: a = 4.432 Å, b = 6.114 Å, c = 16.464 Å, α = 88.33 °, β = 83.02 °, γ = 70.00 °
Mg ×1 at 0.0322 0.6732 0.0443
Mg ×1 at 0.0171 0.3263 0.3495
Mg ×1 at 0.4633 0.2122 0.6926
Mg ×1 at 0.3863 0.7623 0.3600
Mg ×1 at 0.8158 0.9468 0.2391
Mg ×1 at 0.2514 0.3846 0.8677
Mg ×1 at 0.2250 0.6892 0.5527
Mg ×1 at 0.9648 0.2453 0.5393
Mg ×1 at 0.7162 0.2682 0.0846
Mg ×1 at 0.5819 0.7860 0.8185
Si ×1 at 0.4122 0.9717 0.9785
Si ×1 at 0.6439 0.5278 0.9531
Si ×1 at 0.7699 0.9722 0.4182
Si ×1 at 0.5850 0.9453 0.5635
Si ×1 at 0.8927 0.0675 0.9248
Si ×1 at 0.3344 0.9962 0.1234
Si ×1 at 0.4743 0.6362 0.1997
Si ×1 at 0.7398 0.6026 0.6541
Si ×1 at 0.1768 0.6605 0.7269
Si ×1 at 0.4387 0.3714 0.4376
Si ×1 at 0.0954 0.3985 0.1896
Si ×1 at 0.9793 0.0596 0.7789
Volume 208.1 Å³ per formula unit, formation energy 25 kcal/mol

MgSi2
Space group Imma (No. 74), 12 atoms in the conventional cell
Cell: a = 4.002 Å, b = 6.337 Å, c = 7.929 Å
Mg ×4 at 0.0000 0.2500 0.5789
Si ×8 at 0.0000 0.0587 0.1485
Volume 50.3 Å³ per formula unit, formation energy 11 kcal/mol

Mg9Si5
Space group P1 (No. 1), 28 atoms in the conventional cell
Cell: a = 7.037 Å, b = 7.177 Å, c = 12.859 Å, α = 77.07 °, β = 80.86 °, γ = 61.07 °
Mg ×1 at 0.2123 0.8264 0.3406
Mg ×1 at 0.8553 0.1910 0.5116
Mg ×1 at 0.9838 0.5446 0.3466
Mg ×1 at 0.3623 0.4312 0.5236
Mg ×1 at 0.6986 0.0753 0.3436
Mg ×1 at 0.5815 0.7188 0.4907
Mg ×1 at 0.4708 0.1840 0.8212
Mg ×1 at 0.2764 0.9312 0.0218
Mg ×1 at 0.9840 0.4260 0.8857
Mg ×1 at 0.9930 0.6706 0.0289
Mg ×1 at 0.4325 0.6005 0.8756
Mg ×1 at 0.7601 0.1615 0.0035
Mg ×1 at 0.9912 0.3716 0.6562
Mg ×1 at 0.5890 0.8642 0.1842
Mg ×1 at 0.1708 0.8039 0.6580
Mg ×1 at 0.9712 0.2736 0.1791
Mg ×1 at 0.6223 0.8601 0.6751
Mg ×1 at 0.3877 0.4653 0.1800
Si ×1 at 0.1018 0.0323 0.8328
Si ×1 at 0.2714 0.1147 0.5183
Si ×1 at 0.9401 0.7716 0.5073
Si ×1 at 0.9820 0.8749 0.1784
Si ×1 at 0.8733 0.8560 0.8291
Si ×1 at 0.2980 0.1540 0.3219
Si ×1 at 0.3331 0.2729 0.0223
Si ×1 at 0.6628 0.5701 0.0401
Si ×1 at 0.6258 0.4856 0.3430
Si ×1 at 0.5685 0.4681 0.6811
Volume 276.5 Å³ per formula unit, formation energy -20 kcal/mol

Mg6Si5
Space group Pm (No. 6), 22 atoms in the conventional cell
Cell: a = 6.787 Å, b = 4.005 Å, c = 15.267 Å, β = 93.66 °
Mg ×1 at 0.6670 0.0000 0.0332
Mg ×1 at 0.2947 0.5000 0.4931
Mg ×1 at 0.4614 0.0000 0.3516
Mg ×1 at 0.1652 0.0000 0.6352
Mg ×1 at 0.5568 0.0000 0.7992
Mg ×1 at 0.4384 0.5000 0.1676
Mg ×1 at 0.9703 0.0000 0.4290
Mg ×1 at 0.6262 0.0000 0.5759
Mg ×1 at 0.4188 0.5000 0.9406
Mg ×1 at 0.9375 0.5000 0.1221
Mg ×1 at 0.1786 0.0000 0.0331
Mg ×1 at 0.8955 0.5000 0.9119
Si ×1 at 0.9262 0.5000 0.5617
Si ×1 at 0.6674 0.5000 0.4481
Si ×1 at 0.7478 0.0000 0.2151
Si ×1 at 0.2279 0.5000 0.7845
Si ×1 at 0.4442 0.5000 0.6663
Si ×1 at 0.1569 0.5000 0.3169
Si ×1 at 0.1446 0.0000 0.2164
Si ×1 at 0.7970 0.5000 0.7085
Si ×1 at 0.9804 0.0000 0.7867
Si ×1 at 0.7936 0.5000 0.3068
Volume 207.1 Å³ per formula unit, formation energy 23 kcal/mol

Mg2Si3
>>>
-- end --

The importance of sustainability is mutually agreed upon between the students and business schools. Therefore, business schools are actively encouraging responsible business practices in their core MBA curriculum. Different schools are approaching different ways to integrate the topic of sustainability into their courses. The main differences between businesses arise from the implication of the topic to be included and integrated into the traditional topics like accounting or teaching as a separate independent course. 

MBA students choose different classes and curriculum for their own career pathway

The crossroad of the implication of the topic depends on the subject that is taught according to Batia Wiesenfeld, the director of Stern’s Business and Society Program. “The choice on how to be provided depends on the characteristics of the topic. Learning as an independent course will be more beneficial for fields like environmental investing with more time to invest.” Rotterdam School of Management in the Netherlands offer sustainability inclusivity within the core of their MBA courses with requirements to accomplish an expertise project on social impact.  

Increasing attention on sustainability and responsible business practices are changing businesses as well. After the realization of the value of these factors, businesses are looking for employees that are competent in these matters to align their business plan with suitability and responsible business. 

In the past, the business world’s only emphasis was to make more profit regardless of the consequences with the quote “Greed is good” from a known Hollywood film. This ideology is no longer considered assertive in the market. MBA schools, students, and businesses are looking to thrive more sustainability in our society with responsible business in practice.  

What happens if sustainability and responsible business is included in the MBA curriculum? 

There’s a contradiction that exists in the inclusion of responsible business and sustainability in the MBA course. Both sides on this agenda agree on the importance of introducing sustainability and responsible business practice as students desire more than a simple paycheck but an accomplishment and making change.  

Director of Marketing in RSM, Brandy Kirby, suggests why it could cause a problem if sustainability is forced to be included in the MBA curriculum. “Due to the nature of the competitiveness and density of MBA courses, sustainability in the course means it will replace another important subject that cannot be ignored.” Wiesenfeld from Stern agreed with this. The MBA curriculum has been formulated over the years in its ideal state with every part contributing as a core function. Though she points to the possibility of consideration as some of these subjects are delivered inefficiently to the students meaning other subjects could be more useful to be taught. 

Many experts argue over if sustainability should be forced in the MBA curriculum

On the other hand, Matthew Conisbee, MBA program director of the Business School at the University of Oxford, suggests that responsible business and sustainability should unquestionably be included in all MBA programs in the UK. He explains that global challenges are being fought together with several successes and its importance for businesses to adopt the sustainability agenda into their practice.  

Oxford’s Scroll Centre for Social Entrepreneurship is also another strong follower of advocating sustainability and social matters. A social entrepreneur in Oxford, Charmian Love, emphasizes the importance of the student’s role to face the current challenges and work together to end them for all. Research conducted by Oxford focuses on the roles of business in our society to make improvements. One of the latest upcoming papers by professors Richard Barker and Robert Eccles highlights the non-financial corporate reporting and whether it is required to complete a compulsory reporting standard for the best result. 

MBA Students considering sustainability agenda for a career path 

Enthusiasm for sustainability and other social impacts during the school years is becoming more apparent in career pathways for graduates. To help this initiative, Kellogg School introduced a pathway for social impact in 2015 and energy and sustainability in 2019. It reinforces students’ ability to consider social values into greater changes with opened vision. Hence, it encourages more students to embark on the career pathway with social impact. 

Kashner from Kellogg acknowledged the increasing number of graduates choosing a career path aligned with sustainability practices. According to Kellogg, over 44 students have participated to work as social impact interns for big non-profit organizations like BlueWave Solar, Quona Capital, and Gate Foundation in the past summer. Kashner further argued that although financial gain and fame is a big drive for ambition, the social impact that the students can make is as important as the other values. “Students will not only consider their financial benefits for their career but also the values that the companies produce and the positive changes it can output into the society. “ 

Despite the mutual agreement for the interest in these social agendas, Kirby from RSM suggests that even though graduates consider these values highly, financial gain and benefit cannot be replaced as the number one priority for their career. He explains that graduates will consider all of these factors when choosing their company to work with. 

Read more: When Should you Start Pursuing an MBA Degree?